Starting Tuesday, delivery of judgments and reading of Advocate General’s opinions to be broadcast live, and some hearings with a delay of a few hours.

On Friday 22 April, the CJEU announced that it will start live broadcasting the delivery of judgments of the Court of Justice and reading of opinions in Advocate General’s opinions on its website. Moreover, hearings in cases heard by the Grand Chamber (the Court in large composition of 15 judges) will be recorded and broadcast with a delay of one part of a day. This means that hearings taking place in the morning will become available after 14:30 on the same day, and afternoon hearings at 9:30 the next day.
With this new step, the court aims, in its own words, “to allow citizens to follow hearings under the same conditions as if they were physically present”.
The current change of policy follows a recent decision by the court to live broadcast a hearing in two joined rule of law related cases brought by Hungary and Poland, amid a war of optics between particularly the politically captured Polish Constitutional Tribunal and the Court of Justice of the EU over which is “more transparent”. However, criticism over the court’s failure to broadcast its hearings has been voiced for much longer, with academics already flagging this as a transparency issue a decade ago.
Friday’s announcement was met with cautious approval by various academic observers. Daniel Sarmiento, professor at Madrid Complutense University and editor-in-chief of the EU Law Live news platform, spoke of a “major breakthrough”, but also pointed out that the press statement was couched in discretionary language (in the case of hearings), caveats (a six month trial period), and limitations (streaming will be only possible when footage comes online, and no archival material is to be made available). On the whole however, he expected the announced measures to be irreversible, even after the ending of the trial period. He also dismissed worries, expressed in some quarters, of a “TV court” effect as missing the point, since the real issue is one of accountability and publicity of the court’s activities. The TV effect was quickly satirised by Politico, which referred to the new policy as “Nerdflix” offering “top-flight legal entertainment”.
Alberto Alemanno, professor at HEC Paris and NYU Law School, spoke of a “taboo broken”, but also noted that the decision would only cover a small part of judgment handed down, the other cases remaining unaffected by the new broadcasting policy. Last year, Alemanno petitioned to the court to be allowed to livestream a hearing from his own mobile phone while in camera. This request was turned down, but it added further pressure on the court to revise its unaccommodating position, particularly after the request garnered much publicity.

The change in policy relates exclusively to the visibility of the court’s proceedings, and is entirely unrelated to its handling of access to documents legislation.

How many lines further down contain "saturated"?

____________
Conformers, computed (gas phase, atoms numbered as in the SMILES, hydrogens last, ±0.004 eV)

**C(=N/[C@H]1OCC[C@H]2CNN[C@@H]21)/c1ccsc1**

{"conformer": "1", "shape": "C1-N2-C3-O4 86°; N2-C1-C12-C13 150°; N2 on C3 equatorial; C8 on C7 equatorial; N10 on C11 equatorial", "delta_e_ev": 0.000}
{"conformer": "2", "shape": "C1-N2-C3-O4 88°; N2-C1-C12-C13 -28°; N2 on C3 equatorial; C8 on C7 equatorial; N10 on C11 equatorial", "delta_e_ev": 0.014}
{"conformer": "3", "shape": "C1-N2-C3-O4 86°; N2-C1-C12-C13 -29°", "delta_e_ev": 0.130}

**C(=N/[C@H]1OCC[C@@H]2CNN[C@@H]21)/c1ccsc1**

{"conformer": "1", "shape": "C1-N2-C3-O4 82°; N2-C1-C12-C13 153°; N2 on C3 axial; C8 on C7 equatorial; N10 on C11 axial", "delta_e_ev": 0.000}
{"conformer": "2", "shape": "C1-N2-C3-O4 83°; N2-C1-C12-C13 -25°; N2 on C3 axial; C8 on C7 equatorial; N10 on C11 axial", "delta_e_ev": 0.020}
{"conformer": "3", "shape": "C1-N2-C3-O4 151°; N2-C1-C12-C13 -52°; N2 on C3 axial; C8 on C7 equatorial; N10 on C11 axial", "delta_e_ev": 0.123}

-----

**Reaction energies (calculated, isolated molecules, 298.15 K, ±0.6 kcal/mol)**

| reaction | type | reaction enthalpy (kcal/mol) | Gibbs energy of reaction (kcal/mol) |
| --- | --- | --- | --- |
| CCC(O)CC(C)Cl + hydrogen chloride, Cl = CCCC(O)CC + chlorine, ClCl | reverse of the chlorination of a saturated carbon | 32.1 | 30.9 |
| CC=CCCC + water, O = CCCC(O)CC | reverse of the loss of water | -9.8 | 1.6 |
| CNCCc1ccccc1 + methyl acetate, COC(C)=O = COC(=O)CNCCc1ccccc1 + methane, C | reverse of the exchange of groups with methane | -3.3 | -0.3 |
| COC(=O)CNCCc1ccccc1[N+](=O)[O-] + water, O = COC(=O)CNCCc1ccccc1 + nitric acid, O[N+](=O)[O-] | reverse of the nitration of the aromatic ring with nitric acid | 28.1 | 25.9 |
| C=CCC=CCC(C)=NC + water, O = C=CCC=CCC(C)=O + methylamine, CN | reverse of the imine formation with methylamine | 0.6 | -0.6 |
| CC(=O)CC=CCC(Br)CBr = C=CCC=CCC(C)=O + bromine, BrBr | reverse of the addition of bromine to the C=C bond | 31.7 | 19.4 |
| Cc1ccc(CCCl)cc1 = C=Cc1ccc(C)cc1 + hydrogen chloride, Cl | reverse of the addition of hydrogen chloride to the C=C bond | 13.0 | 2.6 |
| C=Cc1ccc(CCl)cc1 + hydrogen chloride, Cl = C=Cc1ccc(C)cc1 + chlorine, ClCl | reverse of the chlorination of a saturated carbon | 27.2 | 26.3 |
| NC1(N)CSCS1 + 2 water, O = NC1([N+](=O)[O-])CSCS1 + 3 hydrogen, [H][H] | reverse of the reduction of the nitro group with hydrogen | 110.4 | 106.9 |
| NC1([N+](=O)[O-])CSCS1=O + water, O = NC1([N+](=O)[O-])CSCS1 + hydrogen peroxide, OO | reverse of the oxidation of the sulfur atom with hydrogen peroxide | 51.4 | 50.4 |
| CP(C)c1nncnc1[N+](=O)[O-] + water, O = CP(C)c1cncnn1 + nitric acid, O[N+](=O)[O-] | reverse of the nitration of the aromatic ring with nitric acid | 23.8 | 22.4 |
| CP(C)c1cnc(Cl)nn1 + hydrogen chloride, Cl = CP(C)c1cncnn1 + chlorine, ClCl | reverse of the chlorination of the aromatic ring | 28.5 | 28.0 |

-----

Calculated bond strengths (gas phase, 298.15 K, ±2 kJ/mol)

Cc1c(C#CCl)cc(C(N)O)c(C)c1O:

| bond | radicals formed | bond dissociation enthalpy (kJ/mol) |
| --- | --- | --- |
| C-N | Cc1c(C#CCl)cc([CH]O)c(C)c1O + [NH2] | 321 |
| C-O | Cc1c(C#CCl)cc([CH]N)c(C)c1O + [OH] | 337 |
| C-H | Cc1c(C#CCl)cc([C](N)O)c(C)c1O + [H] | 350 |
| O-H | Cc1c(C#CCl)cc(C(N)O)c(C)c1[O] + [H] | 351 |
| C-H | [CH2]c1c(C(N)O)cc(C#CCl)c(C)c1O + [H] | 370 |
| C-H | [CH2]c1c(C#CCl)cc(C(N)O)c(C)c1O + [H] | 372 |
| C-C | Cc1[c]cc(C#CCl)c(C)c1O + N[CH]O | 406 |
____________

2